You might be thinking of becoming a Kids Yoga Teacher or possibly you already are and are wanting to broaden your skills and dive a little deeper. Our Kids Yoga Teacher Training program has been thriving throughout North America for several years now and we LOVE sharing our passion with others.
We have put together some of the top FAQ’s we get asked and have given you the answers you need!
1. Do I need to be a yoga teacher to participate?
You don’t need to be a yoga teacher to participate in our Little Lotus Yoga Kids Teacher Training. No formal yoga experience is required.
How do I register?You can register at https://www.momoyoga.com/littlelotusyoga/lesson/6959352/kids-yoga-teacher-training
2. What is the time commitment to the training?
Our Little Lotus Kids Yoga Teacher Training is 16 hours in length. 12 hours are “in person” live online training and 4 hours are self study. The in person training will be broken down over 4 evenings, 3 hours each.
3. Will I be able to teach once I am finished the training?
YES! For those who want to start teaching yoga to children will have the knowledge, skills and information to start teaching right away. Please know that this is to YOUR comfort level. We know that some will want to take some more time to absorb the information and practice.
4. I am an ECE and interested in learning how to bring mindfulness tools to my classroom. Is this training for me?
This is a great way to learn the tools, access to the resources, and information needed to implement yoga into your classroom! Whether you want to offer a stand alone daily/weekly yoga class, looking for ways to incorporate yoga and mindfulness into your programming and transitions you will leave this training with new skills and knowledge.
5. I would like to learn some new things to bring into our home to help my children. What will I learn that will be helpful for me and my family?
This training focuses on teaching yoga to children ages 2-12. You will learn yoga asana (postures/movement), breathing techniques for calming and mindfulness, incorporating meditation into your day and ways to encourage emotional regulation and to have fun through physical activity.

6. What do I need to start teaching yoga to kids?
All you need is a willingness to learn, a passionate heart and the desire to facilitate learning with and for children. You will learn about different props and activities that may require minimal equipment that you may wish to have on hand to incorporate into your classes but all you need is the desire to learn!
Unrelated to the text above, simulation data:
+++
Geometry and vibrations of CC(C)(C)C[C@@H](C(=O)NCN)C1CC1, C11H22N2O (calculated, isolated molecules, Å, at the energy minimum)

36
CC(C)(C)C[C@@H](C(=O)NCN)C1CC1
H 1.9515 1.5360 -0.7769
H -0.0472 0.2572 -1.8482
H -1.8568 -2.2378 -0.4452
C -3.0677 -0.7129 0.5704
N -0.3581 0.7973 2.0059
C 0.3045 -0.6131 -1.2898
C 1.8391 -0.5888 -1.2196
H 2.0800 0.5071 0.6506
H -2.1069 2.8403 1.8397
H 2.0494 -2.0233 0.4136
C -2.9149 -0.3679 -0.8881
C 2.3599 -0.4613 -2.6506
H 3.4507 -0.4793 -2.6667
H -3.5537 -0.8695 -1.5986
C -1.8633 -1.1843 -0.1954
H 0.0378 -1.3081 0.7432
H -3.8068 -1.4483 0.8496
H 2.0275 -2.7522 -1.1959
H 0.0105 -1.4976 -1.8625
C 2.3536 0.5946 -0.4018
C -0.4608 -0.6391 0.0357
H -2.9366 0.0911 1.2799
H -0.0963 1.8995 3.7255
N -1.7821 2.6515 2.7787
H -2.4407 2.0236 3.2183
H 1.9987 -1.2825 -3.2718
H 3.4427 0.6382 -0.4549
H 2.0288 0.4754 -3.1004
H 0.1899 2.7766 2.2190
H -0.2455 -0.0595 2.5162
C 2.3701 -1.8904 -0.6204
H -2.6643 0.6558 -1.1221
O -0.7580 1.7548 0.0112
H 3.4609 -1.8934 -0.6266
C -0.5297 0.7441 0.6615
C -0.4663 2.0662 2.7165

Vibrational wavenumbers, cm⁻¹: 30, 47, 63, 69, 97, 123, 143, 175, 202, 227, 236, 258, 284, 297, 310, 341, 356, 363, 376, 397, 411, 437, 481, 492, 573, 689, 750, 765, 803, 826, 834, 847, 862, 917, 931, 948, 951, 960, 968, 983, 1001, 1037, 1050, 1053, 1066, 1086, 1111, 1136, 1142, 1150, 1181, 1208, 1228, 1234, 1248, 1272, 1288, 1300, 1325, 1373, 1390, 1401, 1403, 1404, 1415, 1422, 1430, 1474, 1476, 1487, 1487, 1492, 1494, 1513, 1515, 1518, 1525, 1541, 1666, 1728, 3021, 3021, 3024, 3029, 3032, 3079, 3081, 3096, 3097, 3100, 3102, 3104, 3113, 3135, 3143, 3147, 3152, 3229, 3245, 3511, 3600, 3654
Zero-point energy: 204.2 kcal/mol
Entropy at 298.15 K (vibrations below 60 cm^-1 counted as 60): 534.2 J/(mol K)
Rotational constants (GHz): 0.916, 0.469, 0.366
+++
7. Can I get CEU’s by participating in this training?
Yes! This training offers 16 hours of non-contact CEU’s and during covid you can also use this training as 12 hours of “in person” training since this training is done live (note- this is a special circumstance that Yoga Alliance is making for a lot of their trainings during Covid-19).
8. Will this training differ than your in person training?
This training is the exact same as our “in person” training that we have been offering for over 5 years now throughout North America. You will receive all the same, action packed, knowledge empowering information!
8. Will I get a certificate upon completion?
Yes! You will receive a certificate of completion upon completing the course.
9. What is your refund policy?
Once you are registered for this training they are no refunds or course transfers.
Have other questions?
Send us an email! We would LOVE to chat with you! info@littlelotusyoga.ca